~~~
Crystal structure (computed, machine-learned potential, ±0.03 eV/atom)

Pr2SbO2
Space group I4/mmm (No. 139), 10 atoms in the conventional cell
Cell: a = 3.954 Å, c = 13.477 Å
Pr ×4 at 0.0000 0.0000 0.3391
Sb ×2 at 0.0000 0.0000 0.0000
O ×4 at 0.0000 0.5000 0.2500
Volume 105.3 Å³ per formula unit, formation energy -2.923 eV/atom

* * *

Lowest-energy products of mixtures of solids, 0 K (computed, machine-learned potential)

SnI2 + CeI3: no products of lower energy found

PmN + NH3: no products of lower energy found

PrF3 + KF ⟶ KPrF4
Formation energies (kJ/mol): PrF3 −1700; KF −568; KPrF4 −2295.
ΔE = 1×(−2295) − 1×(−1700) − 1×(−568) = −27 ± 4 kJ/mol

9 Cs2O + 4 Cr2O3 ⟶ 2 Cr + 3 Cs6Cr2O7
Formation energies (kJ/mol): Cs2O −339.2; Cr2O3 −1133.5; Cr 0.0; Cs6Cr2O7 −2763.9.
ΔE = 2×(0.0) + 3×(−2763.9) − 9×(−339.2) − 4×(−1133.5) ≈ −705 ± 80 kJ/mol

2 MnF4 + Pd ⟶ 2 MnF3 + PdF2
Formation energies (kJ/mol): MnF4 −1108.7; Pd 0.0; MnF3 −1046.1; PdF2 −360.5.
ΔE = 2×(−1046.1) + 1×(−360.5) − 2×(−1108.7) − 1×(0.0) ≈ −235 ± 20 kJ/mol

3 WBr4 + 4 Nd ⟶ 3 W + 4 NdBr3
Formation energies (kJ/mol): WBr4 −249.8; Nd 0.0; W 0.0; NdBr3 −841.7.
ΔE = 3×(0.0) + 4×(−841.7) − 3×(−249.8) − 4×(0.0) ≈ −2617 ± 40 kJ/mol

ReO2 + 2 WO2 ⟶ Re + 2 WO3
Formation energies (kJ/mol): ReO2 −446.4; WO2 −593.3; Re 0.0; WO3 −850.9.
ΔE = 1×(0.0) + 2×(−850.9) − 1×(−446.4) − 2×(−593.3) ≈ −69 ± 17 kJ/mol

11 MgCl2 + 10 Dy ⟶ 11 Mg + 2 Dy5Cl11
Formation energies (kJ/mol): MgCl2 −643.56; Dy 0.00; Mg 0.00; Dy5Cl11 −3804.86.
ΔE = 11×(0.00) + 2×(−3804.86) − 11×(−643.56) − 10×(0.00) ≈ −531 ± 80 kJ/mol

* * *

## Relaxed crystal structure (calculated, from a machine-learned potential, ±0.03 eV per atom)

CaCu2O4
Space group Pmn2_1 (No. 31), 14 atoms in the conventional cell
Cell: a = 5.402 Å, b = 3.324 Å, c = 10.228 Å
Ca ×2 at 0.5000 0.4954 0.1470; neighbours 8 O at 2.43–2.48 Å
Cu ×2 at 0.0000 0.9960 0.1020; neighbours 4 O at 1.81–1.84 Å
Cu ×2 at 0.5000 0.9995 0.8710; neighbours 4 O at 1.81–1.83 Å
O ×4 at 0.7840 0.0044 0.5086; neighbours 2 Cu at 1.81–1.83 Å, 2 Ca at 2.47 Å
O ×4 at 0.7782 0.9959 0.2386; neighbours 2 Cu at 1.81–1.84 Å, 2 Ca at 2.43 Å
Volume 91.8 Å³ per formula unit, formation energy -8.85 eV per formula unit

## Relaxed crystal structures (±0.07 eV/atom)

### UCoSi
Space group P6_3/mmc (No. 194), 6 atoms in the conventional cell
Cell: a = 4.065 Å, c = 7.060 Å
U ×2 at 0.0000 0.0000 0.0000; neighbours 6 Co at 2.94 Å, 6 Si at 2.94 Å, 8 U at 3.53–4.06 Å
Co ×2 at 0.3333 0.6667 0.7500; neighbours 3 Si at 2.35 Å, 6 U at 2.94 Å
Si ×2 at 0.3333 0.6667 0.2500; neighbours 3 Co at 2.35 Å, 6 U at 2.94 Å
Volume 50.5 Å³ per formula unit, formation energy −0.524 eV/atom
Same arrangement of atoms: YbCuSi, NdCuSn, BaAgBi, PrCuSn

---

### Y2HgTl
Space group P4/mmm (No. 123), 4 atoms in the conventional cell
Cell: a = 5.232 Å, c = 3.710 Å
Y ×2 at 0.5000 0.0000 0.5000; neighbours 4 Hg at 3.21 Å, 4 Tl at 3.21 Å, 6 Y at 3.70 Å
Tl ×1 at 0.0000 0.0000 0.0000; neighbours 8 Y at 3.21 Å
Hg ×1 at 0.5000 0.5000 0.0000; neighbours 8 Y at 3.21 Å
Volume 101.6 Å³ per formula unit, formation energy −0.616 eV/atom
Same arrangement of atoms: Sc2ZnHg, Sr2AgSn, Y2PdCd, Ca2MgCd

---

### Cu2Mo3Se4
Space group P-1 (No. 2), 18 atoms in the conventional cell
Cell: a = 6.770 Å, b = 6.812 Å, c = 7.876 Å, α = 71.01 °, β = 72.86 °, γ = 84.62 °
Cu ×2 at 0.2138 0.0292 0.0697; neighbours 4 Se at 2.43–3.11 Å
Cu ×2 at 0.5289 0.2934 0.9153; neighbours 3 Se at 2.39–2.63 Å
~~~

Count the lines before this that hold "atoms"?

7